Exercise.
One line further down contains "0.5000 0.6078". Quote it in full.

Given.
+++
Crystal structures (computed, ±0.03 eV/atom)

KBe2BO3F2
Space group R32 (No. 155), 27 atoms in the conventional cell
Cell: a = 4.412 Å, c = 18.412 Å
K ×3 at 0.0000 0.0000 0.0000; neighbours 6 F at 2.73 Å, 6 O at 3.43 Å
Be ×6 at 0.0000 0.0000 0.1980; neighbours 1 F at 1.52 Å, 3 O at 1.63 Å
B ×3 at 0.3333 0.6667 0.1667; neighbours 3 O at 1.37 Å
O ×9 at 0.3333 0.3569 0.1667; neighbours 1 B at 1.37 Å, 2 Be at 1.63 Å, 2 K at 3.43 Å
F ×6 at 0.0000 0.0000 0.2803; neighbours 1 Be at 1.52 Å, 3 K at 2.73 Å
Volume 103.5 Å³ per formula unit, formation energy -3.157 eV/atom

---

Eu3WCl3O6
Space group P6_3/m (No. 176), 26 atoms in the conventional cell
Cell: a = 9.104 Å, c = 5.255 Å
Eu ×6 at 0.5954 0.6861 0.2500; neighbours 6 O at 2.34–2.57 Å, 4 Cl at 2.88–2.96 Å
W ×2 at 0.6667 0.3333 0.2500; neighbours 6 O at 1.92 Å
Cl ×6 at 0.8087 0.0492 0.2500; neighbours 4 Eu at 2.88–2.96 Å
O ×12 at 0.8415 0.3637 0.4843; neighbours 1 W at 1.92 Å, 3 Eu at 2.34–2.57 Å
Volume 188.6 Å³ per formula unit, formation energy -2.912 eV/atom
Same arrangement of atoms: Ce3WCl3O6, Pr3TaCl3O6

---

FeO2
Space group P6_3/mmc (No. 194), 6 atoms in the conventional cell
Cell: a = 2.811 Å, c = 9.597 Å
Fe ×2 at 0.0000 0.0000 0.0000; neighbours 6 O at 1.88 Å
O ×4 at 0.6667 0.3333 0.9003; neighbours 3 Fe at 1.88 Å
Volume 32.8 Å³ per formula unit, formation energy -1.142 eV/atom
Same arrangement of atoms: MnO2, SnO2, MoO2, NiO2

---

Ba2LuReO6
Space group Fm-3m (No. 225), 40 atoms in the conventional cell
Cell: a = 8.285 Å
Ba ×8 at 0.7500 0.2500 0.7500; neighbours 12 O at 2.93 Å
Lu ×4 at 0.0000 0.5000 0.5000; neighbours 6 O at 2.18 Å
Re ×4 at 0.5000 0.0000 0.0000; neighbours 6 O at 1.97 Å
O ×24 at 0.0000 0.2627 0.0000; neighbours 1 Re at 1.97 Å, 1 Lu at 2.18 Å, 4 Ba at 2.93 Å
Volume 142.2 Å³ per formula unit, formation energy -2.960 eV/atom
Same arrangement of atoms: Ba2ScIrO6, Na2LiInCl6, Sn2OsMoO6, Cs2NaDyCl6

* * *

## Relaxed crystal structures (computed, from a machine-learned potential, ±0.05 eV/atom)

### NdRhGe2
Space group Cmcm (No. 63), 16 atoms in the conventional cell
Cell: a = 4.261 Å, b = 17.020 Å, c = 4.283 Å
Nd ×4 at 0.5000 0.6078 0.7500; neighbours 10 Ge at 3.22–3.29 Å, 5 Rh at 3.26–3.62 Å, 6 Nd at 4.25–4.28 Å
Ge ×4 at 0.5000 0.9603 0.7500; neighbours 1 Rh at 2.38 Å, 2 Ge at 2.53 Å, 6 Nd at 3.24–3.29 Å
Ge ×4 at 0.0000 0.7495 0.7500; neighbours 4 Rh at 2.45 Å, 4 Nd at 3.22–3.24 Å
Rh ×4 at 0.5000 0.8207 0.7500; neighbours 5 Ge at 2.38–2.45 Å, 5 Nd at 3.26–3.62 Å
Volume 77.7 Å³ per formula unit, formation energy -0.904 eV/atom

---

### NdRu2Ge2
Space group I4/mmm (No. 139), 10 atoms in the conventional cell
Cell: a = 4.252 Å, c = 9.883 Å
Nd ×2 at 0.5000 0.5000 0.5000; neighbours 8 Ru at 3.26 Å, 10 Ge at 3.28–3.63 Å, 4 Nd at 4.25 Å
Ge ×4 at 0.5000 0.5000 0.1324; neighbours 4 Ru at 2.42 Å, 1 Ge at 2.62 Å, 5 Nd at 3.28–3.63 Å
Ru ×4 at 0.5000 0.0000 0.2500; neighbours 4 Ge at 2.42 Å, 4 Ru at 3.01 Å, 4 Nd at 3.26 Å
Volume 89.4 Å³ per formula unit, formation energy -0.722 eV/atom
Same arrangement of atoms: PrNi2Si2, SrPd2Sb2, ThCo2Si2, NdRu2Si2

---

### Nd2RuGe2
Space group C2/m (No. 12), 20 atoms in the conventional cell
Cell: a = 10.989 Å, b = 4.319 Å, c = 10.459 Å, β = 119.23 °
Nd ×4 at 0.4977 0.5000 0.3252; neighbours 7 Ge at 2.99–3.44 Å, 4 Ru at 3.12–3.29 Å, 7 Nd at 3.63–4.32 Å
Nd ×4 at 0.1866 0.0000 0.1080; neighbours 6 Ge at 2.97–3.30 Å, 2 Ru at 3.40 Å, 9 Nd at 3.59–4.32 Å
Ge ×4 at 0.3480 0.0000 0.4327; neighbours 3 Ru at 2.46–2.49 Å, 6 Nd at 2.97–3.44 Å
+++

Solution.
Nd ×4 at 0.5000 0.6078 0.7500; neighbours 10 Ge at 3.22–3.29 Å, 5 Rh at 3.26–3.62 Å, 6 Nd at 4.25–4.28 Å